What do you tell people...



  • yaddayaddayadda
    yaddayaddayadda Posts: 430 Member
    If someone asks me that question, I smile, and I simply state, "Because this is what I enjoy. Why did you choose to order [insert their meal here]?"

  • hmuh
    hmuh Posts: 379 Member
    "The whiter the bread, the faster you're dead." ~ My mother
  • animatorswearbras
    animatorswearbras Posts: 1,001 Member
    Ha my friends rip the ps out of me all the time about this it's usually just friendly banter, especially when they have cake for pud and then make mmm yummy noises after I've just had a chicken salad with low fat dressing (it's usually my male friends that do this to be fair) in which I respond "yeah I know, eff off" lol.

    I very much doubt it's jealousy in most cases unless you have very catty friends, perhaps sometimes guilt and yeah even sometimes concern, I think it's very easy to say they're jealous but friends being friends might just see you as looking good as you are and be like "don't be daft you don't need to lose weight have a cheesecake."

    On the other hand I think I would get 10x more stick than I do if it wasn't for the fact that I'm getting married and people see this as an acceptable reason to lose 20+ pounds, if I'd just decided I wanted to lose 20 pounds for the sake of being slim I probably wouldn't be as open about my slimming to some of my friends or maybe just tell them I want to lose 10. (Not that 20 pounds is an unreasonable amount for me to lose but may seem a lot to people who don't see you as particularly "fat")
  • FitSlimHappy
    I've experienced this a milllllllion times. Quite frankly I do think it is jealously. I have the "OMG why you having the salad for, whats the point in eating out if you ain't having something proper....blah blah" in my experience these comments have come from my friends who constantly say how they want to get fit, lose weight etc but never do anything about it. Whereas other friends who are healthier and a bit more able to resist the fattening foods are supportive about choosing the healthier things.
    Don't let what they say to your head, its not about the fact you cant afford anything else (salads can be more expensive than the fattening things!!) Your just being sensible! Good things don't come easy and if you want to lose weight and make a difference its obvious you eat rubbish all the time!
  • dlpnrn2b
    dlpnrn2b Posts: 441 Member
    I recently went to lunch with a friend at TGIF and ended up not eating at all because the waiter refused almost everything I asked.. I wanted a certain salad made with steamed shrimp instead of crispy chicken and I asked for no dressing and some fresh avocado instead of fried crunch things in it and was told. "

    Sorry , that only comes with chicken (even though I offered to pay extra) , we don't have fresh avocado and why would you not want the dressing, that is just weird"

    so then I opted for a black bean burger no mayo or sauces with swiss chess and fresh onion on a wheat bun,, again "umm we don't have wheat bread"

    I finally just said, I'll have my water with lemon until you get a healthier menu... arg

    to end with answering your question .. I tell them that "It is my choice and I choose to be healthy, any when they are ready, they will understand"
  • shamr0ck
    shamr0ck Posts: 296 Member
    "Mind your own business" springs to mind. But i'm cranky today.
  • deadgirl81
    deadgirl81 Posts: 412 Member
    My friends don't tend to say anything - they know I'm trying to lose weight, so they don't feel the need to make comments! And if anyone else asks, then it's nowt to do with them to be honest
  • Jenncoc86
    Jenncoc86 Posts: 203 Member
    I watch everything i eat, When people respond that way I guilt them,lol. Let them know eating well means a longer happier life for you if that is not what they what for themselves fine but they don't need to try and sway you from your healthy choices.
  • gpstrucker
    gpstrucker Posts: 930 Member
    Most of my friends are supportive, and some have even decided to eat better and lose weight too. On the rare occasions when we eat together (we are all truckers and don't get the chance often) they will often wait until I order before they do, just to see what I am getting and then order something similar.

    Remember though, in a social setting people are more relaxed with each other and so feel more free to ask such questions or make such comments. Don't make too much of it. If they are really a friend and are being annoying you should just say so, that's what friends do. If they get offended they aren't really a friend anyway.

    Consider also that many people may say such things out of sheer ignorance, not jealousy or being mean spirited. A great many of us, myself included, were not raised to eat healthy and simply do not know any better. Part of my own lifestyle change was simply learning about food, portion sizes, etc.

    It is entirely possible that they simply don't know and perhaps are honestly curious. Just a thought.
  • dlpnrn2b
    dlpnrn2b Posts: 441 Member
    Most of my friends are supportive, and some have even decided to eat better and lose weight too. On the rare occasions when we eat together (we are all truckers and don't get the chance often) they will often wait until I order before they do, just to see what I am getting and then order something similar.

    Remember though, in a social setting people are more relaxed with each other and so feel more free to ask such questions or make such comments. Don't make too much of it. If they are really a friend and are being annoying you should just say so, that's what friends do. If they get offended they aren't really a friend anyway.

    Consider also that many people may say such things out of sheer ignorance, not jealousy or being mean spirited. A great many of us, myself included, were not raised to eat healthy and simply do not know any better. Part of my own lifestyle change was simply learning about food, portion sizes, etc.

    It is entirely possible that they simply don't know and perhaps are honestly curious. Just a thought.

    thanks for the alternative way of looking at it. I def was not raised to eat right.. southern fried food is no longer a part of my kitchen or body!
  • gpstrucker
    gpstrucker Posts: 930 Member
    Most of my friends are supportive, and some have even decided to eat better and lose weight too. On the rare occasions when we eat together (we are all truckers and don't get the chance often) they will often wait until I order before they do, just to see what I am getting and then order something similar.

    Remember though, in a social setting people are more relaxed with each other and so feel more free to ask such questions or make such comments. Don't make too much of it. If they are really a friend and are being annoying you should just say so, that's what friends do. If they get offended they aren't really a friend anyway.

    Consider also that many people may say such things out of sheer ignorance, not jealousy or being mean spirited. A great many of us, myself included, were not raised to eat healthy and simply do not know any better. Part of my own lifestyle change was simply learning about food, portion sizes, etc.

    It is entirely possible that they simply don't know and perhaps are honestly curious. Just a thought.

    thanks for the alternative way of looking at it. I def was not raised to eat right.. southern fried food is no longer a part of my kitchen or body!

    Yeah I know what you mean, I was also raised in the South where almost everything is fried. Simply cutting out the fried foods has made a huge difference for me in many ways, not just weight.
  • unassembledandy
    speaking as someone who used to do this to people like yourself.

    i think its a combo of ignorence and guilt

    because I was an overweight goon and of course it wasnt my fault.../sigh, anyone skinny why dont you get the mega triple XXXXL burger (or whatever) becuase you're skinny it wont effect you...

    and the other half guilt, because that horrible feeling of, well im already fat, so cant make me any worse, please dont order the thing i SHOULD order... i want to wallow and eat away my guiltyness

    when really we should have both had a salad and got on with it.

    im still overweight, but hopefully no longer a goon when it comes to it.

-- calculated results --
## Mixtures of solids and their lowest-energy products at 0 K (computed)

5 Ta2O5 + 3 Cs2O -> 2 Cs3Ta5O14   -13.12 ± 0.7 eV
2 CuTe + Hf -> 2 Cu + HfTe2   -2.45 ± 0.19 eV
NdCl3 + AsCl5: no products of lower energy found
2 P2Se5 + 5 W -> 4 P + 5 WSe2   -9.00 ± 0.7 eV

* * *

## ATaO4 in P2/c (No. 13): A = Sm, Eu, Ho, Er, Tm and Lu (±0.03 eV per atom)

| compound | a (Å) | b (Å) | c (Å) | β (°) | energy of formation (eV per formula unit) |
| --- | --- | --- | --- | --- | --- |
| SmTaO4 | 5.176 | 5.513 | 5.366 | 96.8 | -21.22 |
| EuTaO4 | 5.166 | 5.494 | 5.350 | 96.7 | -20.35 |
| HoTaO4 | 5.092 | 5.424 | 5.285 | 96.6 | -21.48 |
| ErTaO4 | 5.078 | 5.411 | 5.272 | 96.5 | -21.53 |
| TmTaO4 | 5.065 | 5.400 | 5.256 | 96.5 | -21.47 |
| LuTaO4 | 5.046 | 5.381 | 5.222 | 96.3 | -21.44 |

* * *

## Reactions of solids, 0 K

3 Ta2O5 + Gd2O3 ⟶ 2 GdTa3O9   -2.18 ± 0.4 eV
HgS + Na2S ⟶ Na2HgS2   -0.29 ± 0.11 eV
3 B2O3 + 2 Er2O3 ⟶ Er4B6O15   -3.17 ± 0.4 eV
Nb2O5 + V2O5 ⟶ 2 NbVO5   0.07 ± 0.2 eV
CaTe + Lu2Te3 ⟶ CaLu2Te4   0.10 ± 0.2 eV
TaF5 + SrF2 ⟶ SrTaF7   -0.93 ± 0.07 eV
2 Na2O + CuO ⟶ Na4CuO3   -0.33 ± 0.13 eV
K2S + 3 Cr2S3 ⟶ 2 KCr3S5   -1.77 ± 0.4 eV

* * *

## Mixtures of solids and their lowest-energy products at 0 K

Ta2O5 + TcO2: no products of lower energy found
PrN + Cr: no products of lower energy found
SiF4 + SnF2: no products of lower energy found
ScN + PrN: no products of lower energy found
WCl6 + MoCl6: no products of lower energy found
EuF2 + YbF3: no products of lower energy found
CsI + Ho: no products of lower energy found
PrN + Li3N: no products of lower energy found

* * *

## Relaxed crystal structures (±0.05 eV per atom)

Ta2O5
Space group C2/m (No. 12), 14 atoms in the conventional cell
Cell: a = 12.876 Å, b = 3.830 Å, c = 3.903 Å, β = 90.56 °
Ta ×4 at 0.3533 0.0000 0.9502
O ×4 at 0.3506 0.0000 0.4854
O ×4 at 0.3146 0.5000 0.9967
O ×2 at 0.5000 0.0000 0.0000
Volume 96.3 Å³ per formula unit, formation energy -21.32 eV per formula unit

---

TiIr2Al
Space group I4/mmm (No. 139), 8 atoms in the conventional cell
Cell: a = 4.100 Å, c = 6.711 Å
Ti ×2 at 0.5000 0.5000 0.5000
Al ×2 at 0.0000 0.0000 0.5000
Ir ×4 at 0.5000 0.0000 0.2500
Volume 56.4 Å³ per formula unit, formation energy -3.85 eV per formula unit

---

FeSiO3
Space group P2_1/c (No. 14), 40 atoms in the conventional cell
Cell: a = 9.437 Å, b = 9.017 Å, c = 5.200 Å, β = 103.56 °
Fe ×4 at 0.7493 0.1542 0.4716
Fe ×4 at 0.7418 0.5150 0.4626
Si ×4 at 0.9550 0.8392 0.7496
Si ×4 at 0.4460 0.3337 0.1832
O ×4 at 0.1302 0.8408 0.8169
O ×4 at 0.6222 0.3342 0.2601
O ×4 at 0.8738 0.9962 0.7067
O ×4 at 0.3672 0.4795 0.2546
O ×4 at 0.8946 0.7720 0.9990
O ×4 at 0.3938 0.1984 0.3598
Volume 53.8 Å³ per formula unit, formation energy -12.50 eV per formula unit

* * *

## Mixtures of solids and their lowest-energy products at 0 K

Ta2O5 + Co: no products of lower energy found
Lu2O3 + K: no products of lower energy found
NaCl + CrCl3: no products of lower energy found
MnTe + Gd2Te3: no products of lower energy found
CaF2 + Nb: no products of lower energy found
CaS + RuS2: no products of lower energy found
MnI2 + InI3: no products of lower energy found
NaI + MgI2: no products of lower energy found
The article goes on here.

    improved my eating habits and upped my exercise, and already feel the difference just in the quality of food im eating and my food being FOOD not "food" ... if that makes sense..
  • stuffinmuffin
    stuffinmuffin Posts: 985 Member
    It's really tough and I came up against quite a lot of this when I was losing weight. A year on, people don't seem to bat an eyelid and have used to the fact that I have changed to a healthier lifestyle. That said I will also order what I genuinely want to eat quite a lot when eating out, but would have compensated the calories through the week accordingly.

    I used to find it really hurtful and to the point that I would lie about having eaten (blah, blah) cake for breakfast etc, which was really stupid thinking back but got them off my back a bit.

    However what really was the turnaround was discussing the problem with my boyfriend and my MFP pals who's main advice was "It's your body and no one has a right to comment at what you decide to eat." Also imagining the shoe on the other foot as perhaps one of your overweight friends shovels cake in her mouth saying "Oooh should you be eating that?" Would invariably go down like a lead balloon.

    You'll build the strength not to give a damn over a time...it is horrible but it seems to happen to quite a lot of us over this journey. xx
  • momtokgo
    momtokgo Posts: 446 Member
    I don't get comments, but I get the "look". Not from my family, they are 100% supportive, but from my in laws. I have been getting the look for years because of how we feed our kids (whole wheat, low sugar, not much processed) as my SIL feeds her 9 month old peanut butter cereal, she looks at me like I'm an idiot for giving my kids fruit instead.

    My husbands grandma us by far the worst. She is a food pusher, and not good food. Popsicles, cookies, cinnamon buns, white buns, pop, etc.

    I have to go to a family party next month, I'm dreading it. Not only am I watching what I eat, I am following a vegan diet because of my IBS. It's going to be interesting.
  • EDesq
    EDesq Posts: 1,527 Member
    When you go out to eat and they all make comments bc you are ordering a salad/veggies/something healthy? I eat very clean and watch what I eat and there are certain people in my life that when I go out with them make comments like "why are you eating a salad" "you can afford to eat a slice of bread" (yeah I know but maybe I just dont want to), "you are obsessed" (why, I chose to eat healthy?). I am not one of these people who asks for things like a plate of lettuce with no dressing, I just eat clean and watch what I eat to maintain my figure. I wish people would stop making comments just because I chose not to eat dessert sometimes or bc I actually just want to look good.

    I'm not sure if its a jealousy thing with people and I am not saying that to sound egotistical either, but its getting annoying and I dont understand why people feel the need to comment on what I chose to order or eat. I don't do this to other people, so why is getting done to me? Thoughts?

    Get da hayell outta here!!! Are you a 7 yr. old who skerrrred to be YOU and "Caves" to Peer pressure. When da heck did someone's family or friends decide what they eat, drink or not. Do You, Be You and Grow-Up!
  • Di3012
    Di3012 Posts: 2,250 Member
    When you go out to eat and they all make comments bc you are ordering a salad/veggies/something healthy? I eat very clean and watch what I eat and there are certain people in my life that when I go out with them make comments like "why are you eating a salad" "you can afford to eat a slice of bread" (yeah I know but maybe I just dont want to) , "you are obsessed" (why, I chose to eat healthy?). I am not one of these people who asks for things like a plate of lettuce with no dressing, I just eat clean and watch what I eat to maintain my figure. I wish people would stop making comments just because I chose not to eat dessert sometimes or bc I actually just want to look good.

    I'm not sure if its a jealousy thing with people and I am not saying that to sound egotistical either, but its getting annoying and I dont understand why people feel the need to comment on what I chose to order or eat. I don't do this to other people, so why is getting done to me? Thoughts?

    The bits I have bolded from your quoted post, next time they come out with such comments, answer as you have done above, see what they say.

    You know, when you think about it, it comes to something when a fully-grown adult cannot go out for a meal and have presumptious questions thrown at them - other people really should mind their own business IMO. I am betting you do not make similar comments to them, why they find the need to comment on how you eat beats me.

    Continue eating what you wish, it is your body, not theirs x
    OSC_ESD Posts: 752 Member
    ~ Choose your company wisely ... sometimes we out grow friendships. If it truly bothers you, maybe do some activities with these particular individuals that don't involve eating.

    I have found that " food consumption " is a generic term for " gossip " .... people love judging others based on what one consumes. I just don't see the relativity to their lives what I choose to eat. I actually crave a good salad or edamame ... I love my Salmon and fresh veggies just as much as the next guy loves a big juicy burger. There really is know difference ... I am not lacking substance anymore than they are gaining useless calories.

    Bottom line .... to each is own. If it stresses you ... remove the " event " from your life.

    Have a GREAT day and ENJOY your favorite foods today ... I know I will ! :flowerforyou:
  • glittersoul
    glittersoul Posts: 671
    Tell them to shut it & they could use a salad, too... lol
  • Heaven71
    Heaven71 Posts: 706 Member
    From a skinny girl at work. I had a couple of homemade potato chips and she says, "Oh you're finally eating some real food?"

    I looked at her and said, No just taste testing this greasy junk! I threw out the 2 chips left in my hand and walked away.
  • OpenHeaven
    OpenHeaven Posts: 275 Member
    I find that those comments usually come from people that can't control their own eating habits. It's their own guilt that causes them to comment. I tell them that I enjoy what I'm eating and I know it likes me back.

    ^^^^^^This!!!! 100%